A quick introduction on how to set up and use the Angry Keystones addon in World of Warcraft

If If you enjoy doing mythic+ dungeons like me, you should check out the Angry Keystones addon. At the time of writing, it has nearly 12 million downloads, and for good reason. In this quick spotlight, I’ll walk you through the basic features of Angry Keystones and help you get started!
What does Angry Keystones do?
At its core, Angry Keystones was created to do a few things.
First, it replaces the default mythic plus timer UI on the side of your screen. By default, the UI shows your remaining time, enemy forces percent, and a boss checklist. Angry Keystones will keep all of these elements, but it will add lines in the timer bar, so you know how close you are to a +2 or +3 chest run.
It will also show the time remaining to 2 or 3 chest next to the main timer. Here is an example from one of my recent runs. You can see that it shows 11:42 left to time the dungeon and 3:30 left to be able to 2 chest.

(simulation data from elsewhere)
=====
# Relaxed crystal structures (computed, ±0.05 eV per atom)

### Cu3V2H6O11
Space group P1 (No. 1), 22 atoms in the conventional cell
Cell: a = 5.807 Å, b = 6.036 Å, c = 7.195 Å, α = 93.84 °, β = 92.80 °, γ = 118.42 °
V ×1 at 0.5011 0.9980 0.2538
V ×1 at 0.5152 0.0036 0.7471
Cu ×1 at 0.0076 0.0013 0.0017
Cu ×1 at 0.5074 0.5004 0.0014
Cu ×1 at 0.0080 0.5019 0.9977
H ×1 at 0.0876 0.4163 0.4703
H ×1 at 0.6665 0.5838 0.5199
H ×1 at 0.1559 0.3007 0.7441
H ×1 at 0.8694 0.6961 0.2566
H ×1 at 0.2211 0.2611 0.4140
H ×1 at 0.9593 0.7288 0.5904
O ×1 at 0.1582 0.3112 0.8817
O ×1 at 0.8579 0.6893 0.1186
O ×1 at 0.3564 0.6872 0.1473
O ×1 at 0.6574 0.3148 0.8523
O ×1 at 0.3261 0.1435 0.1827
O ×1 at 0.8046 0.1586 0.1957
O ×1 at 0.6846 0.8600 0.8257
O ×1 at 0.2053 0.8433 0.7995
O ×1 at 0.2124 0.3662 0.5187
O ×1 at 0.8397 0.6335 0.4802
O ×1 at 0.5081 0.0003 0.5005
Volume 220.4 Å³ per formula unit, formation energy −31.74 eV per formula unit

---

### Sr2CuH6
Space group I4/mmm (No. 139), 18 atoms in the conventional cell
Cell: a = 3.814 Å, c = 13.599 Å
Sr ×4 at 0.5000 0.5000 0.8555
Cu ×2 at 0.5000 0.5000 0.5000
H ×4 at 0.5000 0.0000 0.7500
H ×4 at 0.5000 0.5000 0.6159
H ×4 at 0.5000 0.0000 0.5000
Volume 98.9 Å³ per formula unit, formation energy −3.30 eV per formula unit

---

### CuZr2H2
Space group I4/mmm (No. 139), 10 atoms in the conventional cell
Cell: a = 3.292 Å, c = 11.388 Å
Zr ×4 at 0.5000 0.5000 0.1394
Cu ×2 at 0.0000 0.0000 0.0000
H ×4 at 0.0000 0.5000 0.2500
Volume 61.7 Å³ per formula unit, formation energy −1.90 eV per formula unit
=====
(end of the data)

It will also add the time each boss was defeated next to their name and decimals to the enemy forces percent. Having the extra decimals may seem like a small thing, but it can make all the difference in certain dungeons where you need to reach a set percent before taking a portal or long walk to the next area. Nothing worse than having to make your way all the way back through the dungeon to kill one mob!
It also has some other cool features, which I’ll talk about in a moment, but first, let’s get it installed.
How to install Angry Keystones
You can install Angry Keystones by downloading it from CurseForge. Then place the unzipped files into your addon folder (located in the same drive as your game), or use an addon manager like WowUp. With an addon manager, you can simply search for “Angry Keystones” and then click install.
If you need a more detailed guide on how to install addons, check out my article here.
How to use Angry Keystones
Angry Keystones is easy to use. Once you install it, the only thing you need to do is make sure your options are set the way you would like.
Let’s take a look at the options and some other neat features in the addon.
To get started, all you need to do is type /akeys into chat. This will open a small options window with a handful of checkboxes for you to look over.

[a table of results, not part of this article]
+++
Relaxed crystal structures (calculated, ±5 kJ/mol per atom)

### PrHIClO13
Space group P1 (No. 1), 68 atoms in the conventional cell
Cell: a = 7.003 Å, b = 10.911 Å, c = 13.202 Å, α = 67.55 °, β = 89.82 °, γ = 83.46 °
Pr: neighbours 8 to 10 O at 2.39–3.12 Å, 2 Cl at 3.70–3.79 Å
H: neighbours 1 O at 0.98 Å
I: neighbours 6 O at 1.82–1.98 Å, 1 I at 3.02 Å
Cl: neighbours 4 O at 1.40–1.47 Å, 2 Pr at 3.70–3.79 Å
O: neighbours 0 to 2 I at 1.82–1.98 Å, 0 to 2 Pr at 2.39–3.12 Å, 0 to 1 H at 0.98 Å, 0 to 1 O at 1.20 Å, 0 to 1 Cl at 1.40–1.47 Å
Volume 231.3 Å³ per formula unit, formation energy -1200 kJ/mol

### HoNiSi
Space group Pnma (No. 62), 12 atoms in the conventional cell
Cell: a = 6.800 Å, b = 4.149 Å, c = 7.077 Å
Ho ×4 at 0.4916 0.7500 0.2033; neighbours 6 Ni at 2.85–3.13 Å, 6 Si at 2.89–3.01 Å, 8 Ho at 3.46–4.69 Å
Si ×4 at 0.8055 0.7500 0.9104; neighbours 4 Ni at 2.40–2.60 Å, 6 Ho at 2.89–3.01 Å
Ni ×4 at 0.6873 0.7500 0.5808; neighbours 4 Si at 2.40–2.60 Å, 6 Ho at 2.85–3.13 Å
Volume 49.9 Å³ per formula unit, formation energy -248 kJ/mol

---

Relaxed crystal structure (±3 kJ/mol per atom)

Rb2LiBiF6
Space group Fm-3m (No. 225), 40 atoms in the conventional cell
Cell: a = 8.609 Å
Rb ×8 at 0.7500 0.7500 0.2500; neighbours 12 F at 3.05 Å
Li ×4 at 0.5000 0.0000 0.0000; neighbours 6 F at 2.07 Å
Bi ×4 at 0.0000 0.5000 0.5000; neighbours 6 F at 2.24 Å
F ×24 at 0.5000 0.5000 0.2599; neighbours 1 Li at 2.07 Å, 1 Bi at 2.24 Å, 4 Rb at 3.05 Å
Volume 159.5 Å³ per formula unit, formation energy -2668 kJ/mol
Same arrangement of atoms: Sr2PrNbO6, Cs2TlBiBr6, Sr2SmSbO6, TbEu2TaO6


Coordination of Sm by S alone, 326 crystal sites (computed, from a machine-learned potential)

neighbours  share
8           61%
6           22%
7           11%
9           6%
+++

From a quick glance at the list, you can see that Angry Keystones does several things to make your runs feel smoother. I like that it automatically selects gossip entries, so I don’t screw up the respawn point perk for being Night Fae in Mists of Tirna Scithe. Not that I have ever done that *looks around guiltily*.
It is also nice that it removes talking heads and adds the enemy forces percent to your tooltips.
If you are looking to really push keys, you can also change your setting for objective splits display. By default, this will show when you killed the bosses based on when you began the dungeon. You can change this to instead show times relative to your last run. You might not be training for MDI, but seeing if your group is going faster or slower than the previous run is fun.
The other nice feature of Angry Keystones is the revamp it brings to the Mythic+ dungeons tab. It doesn’t change it drastically, but it does add the upcoming affix schedule so you can see if any push weeks are coming up!

Unrelated to the article above, simulation data:
/*
Polymorphs of Ce7Pt3 (computed, ±7 meV/atom)

a) P6_3mc, 280.6 Å³ per formula unit, relative energy 0 meV/atom
   Ce: 3 Pt at 2.96 Å, 12 Ce at 3.58–3.89 Å
   Ce: 4 Pt at 2.95–3.62 Å, 11 Ce at 3.66–3.87 Å
   Ce: 4 Pt at 2.91–3.53 Å, 11 Ce at 3.40–3.95 Å
   Pt: 9 Ce at 2.91–3.62 Å
b) P6_3/mmc, 252.2 Å³ per formula unit, relative energy 195 meV/atom
   Ce: 11 Ce at 3.27–3.74 Å, 4 Pt at 3.60 Å
   Ce: 6 Pt at 3.23 Å, 15 Ce at 3.54–5.06 Å
   Ce: 4 Pt at 2.94 Å, 14 Ce at 3.27–5.06 Å
   Pt: 2 Pt at 2.93 Å, 10 Ce at 2.94–3.60 Å

---

Lowest-energy products of mixtures of solids, 0 K

2 PtCl2 + Zr → 2 Pt + ZrCl4   -173 ± 3 kcal/mol
BeS + CeS2: no products of lower energy found
4 AuF3 + 3 Hf → 4 Au + 3 HfF4   -1038 ± 9 kcal/mol
2 CeSe2 + In → Ce2Se3 + InSe   -17 ± 6 kcal/mol
2 IrCl3 + 3 Mn → 2 Ir + 3 MnCl2   -232 ± 5 kcal/mol
ThBr4 + Cr: no products of lower energy found
NaF + LuF3: no products of lower energy found
TiTe2 + PdTe: no products of lower energy found
Ho2Se3 + Ce2Se3: no products of lower energy found
3 TlBr + Lu → 3 Tl + LuBr3   -65 ± 3 kcal/mol

---

3 PtCl2 + 2 Pm ⟶ 3 Pt + 2 PmCl3   -369 ± 5 kcal/mol
NaF + V: no products of lower energy found
Pm2O3 + Cr2O3: no products of lower energy found
GeS2 + Sb2S3: no products of lower energy found
15 CrTe3 + 7 Ho2Te3 ⟶ 3 Cr5Te8 + 14 HoTe3   -64 ± 30 kcal/mol
TcBr4 + YbBr3: no products of lower energy found
4 P2O5 + 24 K ⟶ 3 K3P + 5 K3PO4   -929 ± 18 kcal/mol
LuN + GaN: no products of lower energy found

---

Bond lengths by coordination number

bond   neighbours  average length, median (Å)  average length, middle 80% (Å)  crystals  example
Pt–Cl  4           2.30                        2.29–2.31                       13        K2PtCl4
Pt–Cl  6           2.32                        2.29–2.35                       19        FePtH12Cl6O6


## Mixtures of solids and their lowest-energy products at 0 K (calculated)

Ge3N4 + 4 Sc ⟶ 3 Ge + 4 ScN   -1535 ± 90 kJ/mol
RuCl3 + GeCl4: no products of lower energy found
LaBr3 + Sc: no products of lower energy found


LuBr3 + PrBr3: no products of lower energy found

12 GeSe + 8 Bi -> 9 Ge + 2 Bi4Se3 + 3 GeSe2
Formation energies (eV): GeSe -0.485; Bi 0.000; Ge 0.000; Bi4Se3 -1.659; GeSe2 -0.971.
ΔE = 9×(0.000) + 2×(-1.659) + 3×(-0.971) − 12×(-0.485) − 8×(0.000) ≈ -0.41 ± 1.2 eV

3 RuF4 + 2 W -> 3 Ru + 2 WF6
Formation energies (eV): RuF4 -8.2302; W 0.0000; Ru 0.0000; WF6 -18.5975.
ΔE = 3×(0.0000) + 2×(-18.5975) − 3×(-8.2302) − 2×(0.0000) ≈ -12.50 ± 0.3 eV

XeF4 + CaF2: no products of lower energy found


SrF2 + Ta: no products of lower energy found
3 ZnBr2 + 2 Ac ⟶ 3 Zn + 2 AcBr3   -880 ± 20 kJ/mol
3 EuBr3 + Ac ⟶ AcBr3 + 3 EuBr2   -817 ± 20 kJ/mol
Ag2O + Ga2O3 ⟶ 2 AgGaO2   -45 ± 13 kJ/mol
3 GeO2 + 4 Eu ⟶ 3 Ge + 2 Eu2O3   -1594 ± 20 kJ/mol
4 CoS + 2 Ti ⟶ 3 Co + CoTi2S4   -549 ± 30 kJ/mol
TlBr3 + PaBr5: no products of lower energy found
15 HgI2 + 6 Nb ⟶ Hg + 7 Hg2I2 + 2 Nb3I8   -600 ± 80 kJ/mol
SmN + CrN: no products of lower energy found
PrF3 + Au: no products of lower energy found


Crystal structures (calculated, ±0.7 kcal/mol per atom)

Zr5Ti7O24
Space group Pc (No. 7), 72 atoms in the conventional cell
Cell: a = 5.291 Å, b = 14.343 Å, c = 11.312 Å, β = 117.84 °
Zr ×2 at 0.1365 0.7517 0.8752; neighbours 8 O at 2.09–2.39 Å
Zr ×2 at 0.6432 0.7541 0.3783; neighbours 8 O at 2.12–2.44 Å
Zr ×2 at 0.3606 0.7562 0.6286; neighbours 8 O at 2.07–2.45 Å
Zr ×2 at 0.8621 0.7512 0.1251; neighbours 8 O at 2.11–2.43 Å
*/
(end of the data)

Final Thoughts and Important Links
Angry Keystones is an easy-to-use addon. Once you have the features you want turned on, you don’t have to do anything else. I really like all the extra information it provides and how clean and lightweight it is. If you enjoy playing mythic plus, definitely check out Angry Keystones!
Owner: Ermads
Curseforge: Link
Great Review, thank you. What im missing is a version info or a date at the beginning of the article, to know how old is the review.